Count the lines further on that hold "SrMoO3"?

Relaxed crystal structures (calculated, from a machine-learned potential, ±0.05 eV per atom)

KCd4P3
Space group R-3m (No. 166), 24 atoms in the conventional cell
Cell: a = 4.336 Å, c = 35.143 Å
K ×3 at 0.0000 0.0000 0.5000; neighbours 6 P at 3.31 Å, 6 Cd at 3.67 Å, 6 K at 4.34 Å
Cd ×6 at 0.3333 0.6667 0.5763; neighbours 3 P at 2.55 Å, 3 Cd at 3.24 Å, 3 K at 3.67 Å
Cd ×6 at 0.3333 0.6667 0.3650; neighbours 4 P at 2.57–2.74 Å, 6 Cd at 3.24–3.35 Å
P ×6 at 0.3333 0.6667 0.4382; neighbours 4 Cd at 2.55–2.57 Å, 3 K at 3.31 Å
P ×3 at 0.6667 0.3333 0.3333; neighbours 6 Cd at 2.74 Å
Volume 190.7 Å³ per formula unit, formation energy -2.01 eV per formula unit

---

Tl2CuN4I8
Space group P1 (No. 1), 30 atoms in the conventional cell
Cell: a = 7.743 Å, b = 10.340 Å, c = 13.999 Å, α = 89.93 °, β = 89.98 °, γ = 73.50 °
Tl ×1 at 0.3593 0.0136 0.3453; neighbours 5 I at 2.70–3.94 Å
Tl ×1 at 0.8449 0.5044 0.1886; neighbours 4 I at 2.72–2.93 Å
Tl ×1 at 0.6550 0.9955 0.6881; neighbours 4 I at 2.72–2.93 Å
Tl ×1 at 0.1408 0.4862 0.8457; neighbours 5 I at 2.70–3.94 Å
Cu ×1 at 0.9794 0.8903 0.9349; neighbours 2 N at 2.04–2.08 Å, 2 I at 2.55 Å
Cu ×1 at 0.5205 0.6098 0.4355; neighbours 2 N at 2.04–2.08 Å, 2 I at 2.55 Å
I ×1 at 0.6972 0.0138 0.3938; neighbours 1 Tl at 2.70 Å
I ×1 at 0.1772 0.5056 0.1256; neighbours 2 Tl at 2.72–3.94 Å
I ×1 at 0.3227 0.9942 0.6251; neighbours 2 Tl at 2.72–3.94 Å
I ×1 at 0.8030 0.4857 0.8943; neighbours 1 Tl at 2.70 Å
I ×1 at 0.2465 0.7792 0.3620; neighbours 1 Cu at 2.55 Å, 1 Tl at 2.81 Å
I ×1 at 0.7156 0.2916 0.1491; neighbours 1 Tl at 2.72 Å
I ×1 at 0.7831 0.2090 0.6483; neighbours 1 Tl at 2.72 Å
I ×1 at 0.2537 0.7205 0.8622; neighbours 1 Cu at 2.55 Å, 1 Tl at 2.81 Å
I ×1 at 0.0642 0.2198 0.3895; neighbours 1 Tl at 2.72 Å
I ×1 at 0.5534 0.7195 0.1038; neighbours 1 Tl at 2.93 Å, 1 I at 3.19 Å
I ×1 at 0.9468 0.7808 0.6037; neighbours 1 Tl at 2.93 Å, 1 I at 3.20 Å
I ×1 at 0.4359 0.2799 0.8898; neighbours 1 Tl at 2.72 Å
I ×1 at 0.3832 0.0362 0.1352; neighbours 1 Tl at 2.96 Å, 1 I at 3.19 Å
I ×1 at 0.8344 0.6036 0.3765; neighbours 1 Cu at 2.55 Å, 1 Tl at 2.82 Å
I ×1 at 0.6656 0.8961 0.8760; neighbours 1 Cu at 2.55 Å, 1 Tl at 2.82 Å
I ×1 at 0.1168 0.4640 0.6356; neighbours 1 Tl at 2.96 Å, 1 I at 3.20 Å
N ×1 at 0.0655 0.1515 0.8584; neighbours 1 N at 1.10 Å
N ×1 at 0.5532 0.6073 0.6584; neighbours 1 N at 1.10 Å
N ×1 at 0.9473 0.8932 0.1578; neighbours 1 N at 1.10 Å
N ×1 at 0.4347 0.3483 0.3598; neighbours 1 N at 1.10 Å
N ×1 at 0.9672 0.8926 0.0801; neighbours 1 N at 1.10 Å, 1 Cu at 2.04 Å
N ×1 at 0.4680 0.4303 0.3987; neighbours 1 N at 1.10 Å, 1 Cu at 2.08 Å
N ×1 at 0.0320 0.0696 0.8973; neighbours 1 N at 1.10 Å, 1 Cu at 2.08 Å
N ×1 at 0.5329 0.6079 0.5808; neighbours 1 N at 1.10 Å, 1 Cu at 2.04 Å
Volume 537.3 Å³ per formula unit, formation energy -1.81 eV per formula unit

* * *

MoO2 with oxides of the alkaline earth metals (calculated, from a machine-learned potential, ±0.08 eV)

element  reaction             energy per formula unit of product (eV)
Ca       CaO + MoO2 → CaMoO3  −0.20
Sr       SrO + MoO2 → SrMoO3  −0.86
Ba       BaO + MoO2 → BaMoO3  −1.37

Average voltages against Li, lowest structures at 0 K (±0.13 V)

composition without Li  step                    Li per unit of it  voltage against Li metal (V)
NbV3O8                  NbV3O8 to Li2NbV3O8     0 to 2             2.82
Nb2P3O12                Nb2P3O12 to LiNb2P3O12  0 to 1             2.24
NiCrO4                  NiCrO4 to Li2NiCrO4     0 to 2             3.26

1